Tuesday, September 6, 2016

Brazil’s Rousseff Impeached and Removed from Office: A Case of Partisan Politics?

Dilma Rousseff was impeached and removed from office at the end of August, 2016. The state’s senate voted 61-20 to convict her on charges that she used illegal bookkeeping maneuvers to hid a growing budget deficit.[1] Her defense that she did not enrich herself through public office—that she did not steal public money for her own account—can be regarded as an attempt to deflect the legislators from the existing charges.[2] Only 56 legislators were necessary for a two-thirds majority. Given the problems of hyperinflation and fiscal mismanagement, including a growing public debt, her offenses were “deemed an impeachable crime.”[3] Although Brazil was hardly the only country where the chief executive has sought under political pressure to make a budget deficit look smaller than it actually was, enforcing deterring consequences even just in this case is laudable—while other, partisan motives, detracted from the vote’s legitimacy.

In a representative democracy, the popular sovereign—the People—have a right and interest in getting accurate deficit figures from their government. Put another way, accounting gimmicks have no place in a republic. Rousseff’s impeachment and removal from office would be inappropriate, however, to the extent that the legislators were motivated by partisanship or even displeasure as to the government’s economic performance. The point of having terms of office is to insulate office holders so they can enact painful measures that are nonetheless needed, such as efforts to reduce the debt. Not even something less than success with deficits warrants removal of office, for elections serve that purpose without compromising the institution of a term of office.

In Brazil, Rousseff’s administration “had come under pressure over a brutal recession.”[4] According to the Wall Street Journal, many people believed that “Rousseff’s fall had less to do with the official charges than her mishandling of South America’s largest economy, which moved from 7.6% GDO growth in 2010, when she was first elected, to the worst downturn since the Great Depression in her second term.”[5]  The economy contracted by 3.8% in 2015 and was expected to shrink another 3.2% in 2016.[6] Pressure to remove her out of attribution of the economic decline to her policies should not have been a factor in the impeachment vote because bad policies, or even becoming unpopular, is not criminal in nature. Sen. Cristovam Buarque of the Popular Socialist Party was wrong, therefore, when he declared, “Impeachment isn’t only about a crime. There is also a government without support in [the legislature] and without a path for the economy.”[7] At the very least, his vote to impeach the president was misguided and thus stained.

(a data listing from elsewhere)
~~~
Crystal structures (calculated, machine-learned potential, ±3 kJ/mol per atom)

### Ag3Sb4F24
Space group Cc (No. 9), 124 atoms in the conventional cell
Cell: a = 12.158 Å, b = 18.197 Å, c = 10.097 Å, β = 125.39 °
Ag ×4 at 0.4514 0.3167 0.8760; neighbours 6 F at 2.40–2.57 Å
Ag ×4 at 0.7923 0.4522 0.6257; neighbours 7 F at 2.08–2.61 Å
Ag ×4 at 0.2482 0.6413 0.7050; neighbours 6 F at 2.42–2.52 Å
Sb ×4 at 0.4742 0.4905 0.6065; neighbours 6 F at 1.86–1.94 Å
Sb ×4 at 0.0490 0.4390 0.5214; neighbours 6 F at 1.85–1.94 Å
Sb ×4 at 0.8384 0.3199 0.0025; neighbours 6 F at 1.87–1.89 Å
Sb ×4 at 0.6383 0.7252 0.8717; neighbours 6 F at 1.86–1.93 Å
F ×4 at 0.5384 0.5714 0.5550; neighbours 1 Sb at 1.88 Å, 1 Ag at 2.51 Å
F ×4 at 0.8773 0.4762 0.3401; neighbours 1 Sb at 1.93 Å, 1 Ag at 2.21 Å
F ×4 at 0.8307 0.2723 0.1619; neighbours 1 Sb at 1.88 Å, 1 Ag at 2.40 Å
F ×4 at 0.7419 0.6355 0.9545; neighbours 1 Sb at 1.93 Å, 1 Ag at 2.16 Å
F ×4 at 0.3562 0.2716 0.4326; neighbours 1 Sb at 1.87 Å, 1 Ag at 2.45 Å
F ×4 at 0.3654 0.5357 0.8876; neighbours 1 Sb at 1.87 Å, 1 Ag at 2.46 Å
F ×4 at 0.0982 0.4623 0.0721; neighbours 1 Sb at 1.87 Å, 1 Ag at 2.42 Å
F ×4 at 0.6709 0.2646 0.5766; neighbours 1 Sb at 1.88 Å, 1 Ag at 2.49 Å
F ×4 at 0.3003 0.2759 0.9527; neighbours 1 Sb at 1.88 Å, 1 Ag at 2.48 Å
F ×4 at 0.6182 0.4366 0.6195; neighbours 1 Sb at 1.94 Å, 1 Ag at 2.10 Å
F ×4 at 0.6499 0.3132 0.8594; neighbours 1 Sb at 1.88 Å, 1 Ag at 2.52 Å
F ×4 at 0.9718 0.4508 0.6433; neighbours 1 Sb at 1.94 Å, 1 Ag at 2.08 Å
F ×4 at 0.4232 0.4050 0.6591; neighbours 1 Sb at 1.86 Å, 1 Ag at 2.57 Å
F ×4 at 0.2069 0.4055 0.7103; neighbours 1 Sb at 1.86 Å
F ×4 at 0.8493 0.3662 0.8439; neighbours 1 Sb at 1.88 Å, 1 Ag at 2.45 Å
F ×4 at 0.0403 0.3122 0.8027; neighbours 1 Sb at 1.86 Å
F ×4 at 0.8165 0.5866 0.5668; neighbours 1 Sb at 1.89 Å, 1 Ag at 2.58 Å
F ×4 at 0.5979 0.4897 0.3288; neighbours 1 Sb at 1.88 Å, 1 Ag at 2.61 Å
F ×4 at 0.9780 0.6547 0.9637; neighbours 1 Sb at 1.85 Å
F ×4 at 0.6161 0.2887 0.1748; neighbours 1 Sb at 1.86 Å, 1 Ag at 2.52 Å
F ×4 at 0.4864 0.6670 0.7990; neighbours 1 Sb at 1.87 Å, 1 Ag at 2.52 Å
F ×4 at 0.3387 0.5469 0.5885; neighbours 1 Sb at 1.86 Å
F ×4 at 0.0255 0.3270 0.1514; neighbours 1 Sb at 1.87 Å, 1 Ag at 2.50 Å
F ×4 at 0.1154 0.4349 0.3965; neighbours 1 Sb at 1.85 Å
Volume 455.3 Å³ per formula unit, formation energy -6477 kJ/mol

---

### AgSbSe2F6
Space group C2/c (No. 15), 120 atoms in the conventional cell
Cell: a = 21.583 Å, b = 10.665 Å, c = 10.633 Å, β = 118.89 °
Ag ×4 at 0.0000 0.5186 0.7500; neighbours 6 Se at 2.77–3.11 Å
Ag ×8 at 0.8299 0.9758 0.3449; neighbours 6 F at 2.42–2.61 Å
Sb ×4 at 0.7500 0.2500 0.0000; neighbours 6 F at 1.88 Å
Sb ×4 at 0.5000 0.5266 0.2500; neighbours 6 F at 1.87 Å
Sb ×4 at 0.7500 0.2500 0.5000; neighbours 6 F at 1.87 Å
Se ×8 at 0.5457 0.1722 0.1062; neighbours 2 Se at 2.34 Å, 1 Ag at 2.98 Å
Se ×8 at 0.6052 0.0286 0.0344; neighbours 2 Se at 2.35 Å, 1 Ag at 2.77 Å
Se ×8 at 0.5682 0.8403 0.0913; neighbours 2 Se at 2.34 Å, 1 Ag at 3.11 Å
F ×8 at 0.7739 0.1369 0.1524; neighbours 1 Sb at 1.88 Å, 1 Ag at 2.49 Å
F ×8 at 0.8363 0.2157 0.0031; neighbours 1 Sb at 1.88 Å, 1 Ag at 2.61 Å
F ×8 at 0.7079 0.1182 0.8691; neighbours 1 Sb at 1.88 Å
F ×8 at 0.9147 0.0276 0.2571; neighbours 1 Sb at 1.88 Å, 1 Ag at 2.48 Å
F ×4 at 0.0000 0.8508 0.2500; neighbours 1 Sb at 1.88 Å
F ×4 at 0.5000 0.7024 0.2500; neighbours 1 Sb at 1.87 Å
F ×8 at 0.9489 0.0254 0.0484; neighbours 1 Sb at 1.88 Å, 1 Ag at 2.43 Å
~~~

Being implicated in the “massive corruption scandal at the state oil company,” however, could justify impeachment.[8] Rousseff was indeed damaged by the scandal, as she had headed Petrobra’s board of directors when much of the illegal activity occurred. Petrobras wrote off nearly $30 billion in 2014 and 2015—much of it due to bribes and inflated contracts.[9] Yet did she know of these at the time? A subsequent investigation found no evidence that she personally benefitted from the big-rigging and bribery scandal in which politicians and contractors colluded to loot billions from the giant oil company.[10] Of course, this does not mean that she did not go along with the schemes. Given the magnitude of money involved, it is hard to believe that the chair of the board would be oblivious and thus guilt-free.

Regardless of the question of her tacit approval of the corruption, that the scandal “splintered her political base and devastated her popular support” should not have fed into the vote against her.[11] That such a political loss during a term of office would make it easier for legislators to vote against her is something they should resist, for otherwise the vote becomes merely a partisan opportunity to change the parties in power.

Her removal did indeed end 13 years in which her Workers’ Party was in power. Such a political feat as removing such a longstanding party means a partisan motive could indeed have contributed to the 61-20 result. Before the vote, her “political enemies hailed her looming removal “as a rebuke to the leftist tide that swept across many South American countries in the early 2000s.”[12] The use of an impeachment vote to make such a rebuke is not appropriate because the impeachment device is supposed to deal with criminal activity such as deliberately misstating budget-deficit numbers. That Sen. Ronaldo Caiado of the Democrats Party said the “ouster was a repudiation [of] the Workers’ Party” suggests that the impeachment mechanism was used inappropriately. In short, Caiado was confusing an election with an impeachment.

[1] Paulo Trevisani and Reed Johnson, “Brazilian President Rousseff Ousted,” The Wall Street Journal, September 1, 2016.

[2] Ibid.

[3] Ibid.

(numbers from a calculation from elsewhere)
/*
Relaxed crystal structures (computed, from a machine-learned potential, ±0.03 eV/atom)

### NiY6Br10
Space group P-1 (No. 2), 17 atoms in the conventional cell
Cell: a = 7.173 Å, b = 8.947 Å, c = 8.958 Å, α = 108.48 °, β = 97.13 °, γ = 106.04 °
Y ×2 at 0.8775 0.9568 0.2483; neighbours 5 Br at 2.88–2.97 Å
Y ×2 at 0.0250 0.6997 0.9048; neighbours 5 Br at 2.80–2.99 Å
Y ×2 at 0.6364 0.8616 0.8203; neighbours 5 Br at 2.79–2.99 Å
Ni ×1 at 0.0000 0.0000 0.0000
Br ×2 at 0.6319 0.5316 0.7218; neighbours 2 Y at 2.79 Å
Br ×2 at 0.7358 0.9137 0.5343; neighbours 3 Y at 2.88–2.97 Å
Br ×2 at 0.9108 0.6271 0.1797; neighbours 3 Y at 2.89–2.96 Å
Br ×2 at 0.5509 0.1823 0.9116; neighbours 4 Y at 2.95–2.99 Å
Br ×2 at 0.2088 0.7333 0.6412; neighbours 3 Y at 2.90–2.99 Å
Volume 509.7 Å³ per formula unit, formation energy −1.795 eV/atom

### BaCuGdSe3
Space group Cmcm (No. 63), 24 atoms in the conventional cell
Cell: a = 4.162 Å, b = 13.882 Å, c = 10.626 Å
Ba ×4 at 0.0000 0.2470 0.7500; neighbours 8 Se at 3.22–3.65 Å
Gd ×4 at 0.0000 0.5000 0.0000; neighbours 6 Se at 2.83–2.89 Å
Cu ×4 at 0.5000 0.4678 0.7500; neighbours 4 Se at 2.47–2.52 Å
Se ×8 at 0.5000 0.3637 0.5620; neighbours 1 Cu at 2.47 Å, 2 Gd at 2.89 Å, 3 Ba at 3.31–3.65 Å
Se ×4 at 0.0000 0.4300 0.2500; neighbours 2 Cu at 2.52 Å, 2 Gd at 2.83 Å, 2 Ba at 3.22 Å
Volume 153.5 Å³ per formula unit, formation energy −1.864 eV/atom
*/
Back to the piece.

[4] Ibid.

[5] Ibid.

[6] Ibid.

[7] Ibid.

[8] Ibid.

[9] Ibid.

[10] Ibid.

[11] Ibid.

[12] Ibid.